The Rebirth of the Apennines

President engineer Francesco Merloni I thank you on behalf of the congregation of Camaldolese monks for the invitation to be here today to testify to a hope based on history .
Dear Ladies and Gentlemen .
I — “You will be a Cedar for the nobility of your sincerity and your dignity . Hawthorn for the incentive to correction and conversion . Myrtle for discrete sobriety and temperance , Olive for the fecundity in joyful peaceful and merciful works, Spruce pine for elevated meditation and wisdom .The elm tree for support and patience. Box tree because informed with humility and perseverance”.
Thus the hermitage community born in the heart of the Apennine Forest of Casentino laid the foundation, with their first written rules , for their own lives in relationship to the environment that surrounded the community and them. So it was said ” We take care of the forest that cares for us”.Care means to know, to appreciate, promote, protect. It is a reciprocal creation of dynamic ethics that on a social ,anthropological and economic level arises and develops in the experienced environment. For more than eight centuries the hermits of Camaldoli have given life to such ethics , of which vital traces are still visible fruit of an inheritance at times implicit, needing to be rediscovered.
About the same time in Fonte Avellana on Mount Catria in the Marche region of the 1200s , observing the social and political situation of the time and considering the condition of the serfs, subjected to various fiefdoms. Thanks to Prior saint Albertino from Montone ( + 1294), the monks created a system that rejected that submission declaring that servants don’t exist but men do , “Non servuli , sed homines” Giving these people their dignity the monks let them share in the profits of their work and even in the planning of the work itself. Documentation of this attention to the territory is still present in the actual agricultural associations and universities of native men that , like tesserae , makes up the mosaic of the Apennines , and identifies local communities that, in a responsible way and with a strong social bonding or link to human solidarity, as in the old ways , manage the heritage of pastoral fields and woods of the Apennines that belong to them .
The project of UNESCO is all about the Camaldolese forest codex and the roots of sustainable development of the mountain environment . This is the aim of the project , promoted by the Collegium “Scriptorium Fontis Avellanae” and by the Congregation of the Camaldolese monks , in agreement with INEA the The National Institute of Rural economy, and financed by the Ministry of Food and Agricultural policy, Forests and Tourism. Its objective is to rediscover the relationship between
Benedictine ,Camaldolese Monasticism and the forest , with all its implications (Spiritual, Ethical,Technical, Economic and Social): we are dealing with a unique experience, historical paradigm of a balanced relationship between man and the mountain environment ,that can be worked out in today’s reality as the basis of a possible development in the Apennine range.
II — In fact the Apennine mountains , the backbone of Italy, are aware of their strengths and weaknesses, prospects of development and in themselves are aware of their identity and sense of significance. The vital energy is mobalised.
If we talk about vital energies mobalized , that means , this land despite the fact they say it is dead it carries a dynamism made possible by the awareness of being still very much alive ,and even that is the fruit of a history. The Apennine mountains are a ” Factory that you cant outsource”. (Dom Salvatore Frigerio ) that can become a stimulus for rebirth again .
This rebirth founded on the vital energies of a territory also depends on a wise management, a long sighted respect for the environment and the woodland heritage . It depends on a comprehensive vision able to connect the roots of the past to the future. With this hope the Camaldolese community, has promoted a project of management named “La Fabbrica Appennino” (“The Apennine Factory”).
Which presumes three integrated areas :
1. Scientific and Cultural (climatic impact and forest experimentation.)
2. Economic – Business enterprise (Development of the forest chain shared with local communities)
3. Logiistic , constuction (Restoration of the ancient village of Sorchio in the district of Frontone already the property of the monastery of Santa Croce of Fonte Avellana ).
The ” Fabbrica Appennino” is a proposal for the integrated management of the territory and for the economic development of the internal areas. It includes the implementation of activities in the scientific /Environmental, Social, Cultural and Business Fields. It actually represents a case study of experimentation of a wise management model of the territory , which can be started thanks to the scientific competence of the Universities , first of all that of Urbino , thanks to the Foundation Medit Silva ,of the local communities of the Apennines ,and thanks to the intervention of public institutions and enterprises .
Taken all together the predicted measures in the mentioned fields can become an exportable model to other similar realities , typically characterised by the same impoverishment in the economy and population, but rich in woodland heritage and history.The project begins certainly from the idea of the roots of a sustainable development given in the Camaldolese Codex . In a perspective of responsible development and social economic vitality, in the awareness that in a near future , the climatic conditions will not be the same as today.

III — In fact it is by now clear to all the people who feel the need for even the smallest amount of information, that inside the scientific community there is an increasing anxiety about changes in the climatic equilibrium on our planet , and the impact this process will have on the physical and biological systems.
This global phenomenon will have an obvious effect at the local level and our territory , as suggested by all simulation models of future trends. Climate change is not only a question that concerns science . certainly science helps comprehend the data, facts, and contextualizes them in a logical framework, eventually making predictions. However if scientific awareness can help us maintain an objectivity , it is not enough to direct us to a virtuous behaviour that essentially depends on the assumption of moral and ethical responsibility of human kind towards the environment.
A determining responsibility for the rebirth which cannot but found itself on the roots of our past. Such development and vital energies , the roots of a new rebirth , depend a wise practical management, in a far-sighted respect for the territory . That can only be reborn if the natural climatic conditions will allow it. A careless management has produced a climatic emergency which might jeopardise any new project. Ladies and Gentlemen.
The Camaldolese Forest Codex is a heritage of experience and hope. Today we are starting a procedure followed by the chair of UNESCO of Genoa to declare it an “Intangible Universal Heritage of humanity “.
An acknowledgement which can reconsider man and the environment where he lives ,the center of our conception of development and sustainability. We don’t want to become slaves of a presumed superior necessities, but protagonists of a land that revives.
“Not servants but human beings “

Give each line further down that contains "C6H4O3".

____________
**Geometry (calculated, isolated molecules, Å, at the energy minimum)**

13
C4H6N2O
H -1.1982 0.2006 2.6676
H -2.2325 -0.8679 1.9512
C 0.7784 0.5044 -0.6010
C -0.5669 -1.2226 -0.1547
O 0.0554 0.8175 0.5140
N 1.7556 1.4370 -0.9329
C 0.4324 -0.7167 -1.0671
H 2.2548 1.1608 -1.7632
C -0.7621 -0.2476 0.7616
H -1.0670 -2.1735 -0.1903
H 1.3766 2.3654 -1.0539
H 0.8335 -1.2051 -1.9370
N -1.6600 -0.0521 1.8057

Structure: Nc1ccc(N)o1

19
C8H8O3
C -0.2577 0.7700 0.0161
O 2.8072 -1.7527 2.1173
H 0.2611 2.5825 1.1052
H 3.1808 -2.6392 2.1883
H -0.5820 -0.3329 -2.4617
C -1.3334 1.0725 -0.9255
C -1.3656 0.3834 -2.2688
H -3.3939 0.3715 -1.3609
H 2.0836 0.9121 2.3063
C -2.3800 0.0279 -1.2292
C 1.3664 0.6739 1.5418
O 0.2005 -0.5041 0.0404
H -1.6801 0.9741 -3.1147
C 1.8386 -1.8397 1.1788
C 1.1911 -0.5510 0.9744
H -1.6578 2.1014 -0.8927
H -2.2676 -0.9249 -0.7354
C 0.4218 1.5361 0.9180
O 1.5669 -2.8610 0.6022

Structure: O=C(O)c1ccc(C2CC2)o1

14
C5H3NO5
O 2.3400 -0.8251 -2.0204
H 1.4462 2.2842 0.5064
N 2.2852 0.1966 -1.3591
C -0.3953 1.0409 0.9173
C 1.1474 0.3846 -0.5046
O 3.1115 1.0996 -1.3424
C -0.7289 -0.1628 0.3707
O -1.8987 -2.1260 -0.1221
H -2.7057 -2.6053 0.1056
O 0.2193 -0.5788 -0.5107
H -0.9798 1.5800 1.6406
C -1.9096 -1.0028 0.6053
C 0.8495 1.4075 0.3385
O -2.7810 -0.6927 1.3748

Structure: O=C(O)c1ccc([N+](=O)[O-])o1

13
C6H4O3
H -2.2613 -0.0339 1.0098
O -0.5578 -1.3075 3.1304
C -0.1227 -0.4255 0.9989
H -1.7134 0.9886 -1.4894
H 1.3171 -1.2982 2.3664
O 0.8787 -0.2098 0.1070
C -1.0348 0.5451 -0.7833
C 0.2470 -1.0602 2.2613
C -1.3161 0.0199 0.5003
O 0.8028 1.2411 -3.1023
C 0.3097 0.3815 -0.9751
H 2.2541 0.4459 -1.9368
C 1.1965 0.7130 -2.0872

Structure: O=Cc1ccc(C=O)o1


## Computed enthalpies of isomers of C5H9NO3 (gas phase, 298.15 K, from a machine-learned potential, ±0.8 kJ/mol)

isomer,enthalpy above the lowest of these (kJ/mol)
NC(=O)C/C(O)=C\CO,4.2
NC(=O)C/C(O)=C/CO,0.0


Bond lengths and angles, computed (isolated molecules, atoms numbered as in the SMILES, hydrogens last):

**C=C[C@@H](S)OC/C=C/C1CCC1**

{"bond": "C1=C2", "length_angstrom": 1.331}
{"bond": "C2-C3", "length_angstrom": 1.494}
{"bond": "C3-S4", "length_angstrom": 1.839}
{"bond": "C3-O5", "length_angstrom": 1.395}
{"bond": "O5-C6", "length_angstrom": 1.427}
{"bond": "C6-C7", "length_angstrom": 1.495}
{"bond": "C7=C8", "length_angstrom": 1.335}
{"bond": "C8-C9", "length_angstrom": 1.484}
{"bond": "C9-C10", "length_angstrom": 1.551}
{"bond": "C10-C11", "length_angstrom": 1.543}
{"bond": "C11-C12", "length_angstrom": 1.543}
{"bond": "C12-C9", "length_angstrom": 1.551}

{"angle": "C1-C2-C3", "value_degrees": 124.2}
{"angle": "C2-C3-S4", "value_degrees": 109.9}
{"angle": "C2-C3-O5", "value_degrees": 109.6}
{"angle": "S4-C3-O5", "value_degrees": 113.7}
{"angle": "C3-O5-C6", "value_degrees": 114.7}
{"angle": "O5-C6-C7", "value_degrees": 112.7}
{"angle": "C6-C7-C8", "value_degrees": 123.2}
{"angle": "C7-C8-C9", "value_degrees": 125.3}
{"angle": "C8-C9-C10", "value_degrees": 118.4}
{"angle": "C8-C9-C12", "value_degrees": 118.6}
{"angle": "C10-C9-C12", "value_degrees": 87.4}
{"angle": "C9-C10-C11", "value_degrees": 88.6}
{"angle": "C10-C11-C12", "value_degrees": 88.0}
{"angle": "C11-C12-C9", "value_degrees": 88.5}

**C=C[C@@H](S)OC/C=C\C1CCC1**

{"bond": "C1=C2", "length_angstrom": 1.331}
{"bond": "C2-C3", "length_angstrom": 1.494}
{"bond": "C3-S4", "length_angstrom": 1.841}
{"bond": "C3-O5", "length_angstrom": 1.392}
{"bond": "O5-C6", "length_angstrom": 1.424}
____________

C6H4O3